
Friday, June 29, 2012

Versatile Blogger and a Sale

I am extremely honored to have won the Versatile Blogger Award from Tonya and Lisa!  Thank you, ladies. J It is rewarding to know someone appreciates you.

The rules for this award are as follows:
1.  Thank the blogger who nominated you.
2.  Include a link to their site.
3.  Include the award image in your post.
4.  Give 7 random facts about yourself

Randomness about April:

      1)       My puppy, Nala, is my happiness.  I love her mountains and oceans.

2)       One of my kitties, Princess Leia, is my other pet loveliness.  She has an amazing ability to know when I am about to wake up.  She always comes and lies on my stomach five minutes before the alarm goes off.  Here she is watching my husband on the computer.

3)       It’s not completely random for those who have seen some of other posts, but I have been married to a gamer for over 8 years. I may have had a teacher’s lounge conversation once where I tried to explain to other teachers that we couldn’t have kids yet because my husband had too many responsibilities as a guild leader.  He takes his commitments very seriously.  This is a picture of a LAN party if you have never seen one. 

4)       My favorite color in the whole wide world is green.  It has been since kindergarten, ever since I saw the jungle green crayon.  No one else got to use that crayon.  I might also own about 12 green purses.  That doesn’t count wallets or backpacks or totes or wristlets.

5)       I was my high school Valedictorian and planned to be from sixth grade.  The highlight of seventh grade was when my arch nemesis for grades wrote in my yearbook that “I was too smart.”  I loved school and having the highest grade in class.  If I can find fellowships, I could get PhD’s for the rest of my life and go to school forever.  Getting paid to learn new things and go to school forever would be my ideal life plan.

6)       My love of learning new things might be why I am 28 and on my third career.  I love the challenge of trying something new.  Ultimately, this is why I made the switch to teaching from Accounting (I have a Business degree).  I figured with teaching no day is the same and you are always learning new things.  For the last few months, I have been working as a technical writer.  (Teaching jobs are not easy to find and haven’t been for the four years I taught).

7)       I had (have) a big sister with Big Brothers Big Sisters.  We just celebrated our 16 year anniversary since we got matched.  Here is a picture of her jumping behind me at my graduation for my Master’s while my family was trying to get pictures.  She made a world of difference in my life.  It is an amazing organization.  I tried to join as a big sister right out of college when we moved to Dallas, but oddly I never got matched.  I switched to teaching and figured I had enough on my plate with my gamer husband, teaching, and graduate school, so I didn’t really push it.

Here are who I have nominated:

Create Teach Share

Create Teach Share

Mrs. Stanford’s Class


Ms. Fultz’s Corner

Ms. Fultz's corner

Teaching with Love and Laughter

Teaching With Love and Laughter
Teacher Idea Factory
Sour Apple Studio

The Picture Book Teacher’s Edition

The Resourceful Apple

Pencils, Books, and Dirty Looks

The Teaching Thief

'''
## Li2Mn2F7 polymorphs (calculated, machine-learned potential, ±1.7 kcal/mol)

A) P-1, 137.9 Å³ per formula unit, relative energy 2.6 kcal/mol
   Li: 4 F at 1.80–1.98 Å
   Mn: 6 F at 1.80–2.24 Å
   F: 1 to 3 Mn at 1.80–2.24 Å, 0 to 2 Li at 1.80–1.98 Å

B) P1, 129.8 Å³ per formula unit, relative energy 0.0 kcal/mol
   Li: 4 to 6 F at 1.80–2.30 Å
   Mn: 6 F at 1.83–2.19 Å
   F: 1 to 2 Mn at 1.83–2.19 Å, 0 to 2 Li at 1.80–2.30 Å

C) Cc, 129.6 Å³ per formula unit, relative energy 3.0 kcal/mol
   Li: 4 to 5 F at 1.78–2.36 Å
   Mn: 6 F at 1.84–2.35 Å
   F: 1 to 2 Mn at 1.84–2.35 Å, 0 to 2 Li at 1.78–2.36 Å

D) P2_1, 119.2 Å³ per formula unit, relative energy 2.5 kcal/mol
   Li: 4 to 5 F at 1.79–2.31 Å
   Mn: 6 F at 1.82–2.40 Å
   F: 1 to 3 Mn at 1.82–2.40 Å, 0 to 3 Li at 1.79–2.31 Å

E) P2_1, 126.7 Å³ per formula unit, relative energy 0.9 kcal/mol
   Li: 4 F at 1.83–2.07 Å
   Mn: 6 F at 1.81–2.14 Å
   F: 1 to 2 Mn at 1.81–2.14 Å, 0 to 2 Li at 1.83–2.07 Å

F) P2_1/c, 138.1 Å³ per formula unit, relative energy 2.3 kcal/mol
   Li: 4 F at 1.77–1.97 Å
   Mn: 6 F at 1.82–2.20 Å
   F: 1 to 2 Mn at 1.82–2.20 Å, 0 to 2 Li at 1.77–1.97 Å

---

## Li2Mn2H12P2O15 polymorphs (±20 kJ/mol)

A) C2/c, 309.6 Å³ per formula unit, relative energy 0.0 kJ/mol
   Li: 4 O at 1.89–2.06 Å
   Mn: 6 O at 1.86–2.27 Å
   P: 4 O at 1.50–1.57 Å
   H: 1 O at 0.97 Å
   O: 0 to 2 H at 0.97 Å, 0 to 1 Li at 1.89–2.06 Å, 0 to 1 P at 1.50–1.57 Å, 0 to 2 Mn at 1.86–2.27 Å

B) Cc, 309.6 Å³ per formula unit, relative energy 0.0 kJ/mol
   Li: 4 O at 1.89–2.06 Å
   Mn: 6 O at 1.86–2.27 Å
   P: 4 O at 1.50–1.57 Å
   H: 1 O at 0.97 Å
   O: 0 to 2 H at 0.97 Å, 0 to 1 Li at 1.89–2.06 Å, 0 to 1 P at 1.50–1.57 Å, 0 to 2 Mn at 1.86–2.27 Å


# Relaxed crystal structures (computed, ±0.03 eV per atom)

Ba2NdV3O11
Space group P2_1/c (No. 14), 68 atoms in the conventional cell
Cell: a = 12.320 Å, b = 7.732 Å, c = 11.079 Å, β = 103.01 °
Ba ×4; neighbours 12 O at 2.72–3.37 Å
Ba ×4; neighbours 11 O at 2.76–3.06 Å
Nd ×4; neighbours 8 O at 2.31–2.73 Å
V ×4; neighbours 4 O at 1.66–1.74 Å
V ×4; neighbours 4 O at 1.67–1.80 Å
V ×4; neighbours 4 O at 1.66–1.81 Å
O ×4; neighbours 1 V at 1.71 Å, 1 Nd at 2.32 Å, 2 Ba at 3.02–3.36 Å
O ×4; neighbours 1 V at 1.70 Å, 1 Nd at 2.31 Å, 2 Ba at 3.04–3.37 Å
O ×4; neighbours 2 V at 1.80 Å, 2 Ba at 3.06 Å
O ×4; neighbours 1 V at 1.67 Å, 3 Ba at 2.82–2.94 Å
O ×4; neighbours 1 V at 1.67 Å, 3 Ba at 2.75–2.87 Å
O ×4; neighbours 1 V at 1.74 Å, 2 Nd at 2.43 Å, 1 Ba at 3.25 Å
O ×4; neighbours 1 V at 1.71 Å, 2 Nd at 2.68–2.73 Å, 1 Ba at 2.75 Å
O ×4; neighbours 1 V at 1.66 Å, 2 Ba at 2.84–2.89 Å
O ×4; neighbours 1 V at 1.74 Å, 2 Nd at 2.43 Å, 1 Ba at 3.26 Å
O ×4; neighbours 1 V at 1.66 Å, 3 Ba at 2.78–2.94 Å
O ×4; neighbours 1 V at 1.67 Å, 3 Ba at 2.72–2.90 Å
Volume 257.1 Å³ per formula unit, formation energy -51.74 eV per formula unit

NiV11O18
Space group P1 (No. 1), 30 atoms in the conventional cell
Cell: a = 5.435 Å, b = 7.365 Å, c = 8.640 Å, α = 112.90 °, β = 105.22 °, γ = 96.70 °
V ×1; neighbours 6 O at 1.94–2.07 Å, 1 V at 2.75 Å
V ×1; neighbours 6 O at 1.97–2.05 Å, 1 V at 2.75 Å
V ×1; neighbours 6 O at 1.95–2.09 Å, 1 V at 2.74 Å
V ×1; neighbours 6 O at 1.95–2.11 Å, 1 V at 2.75 Å
V ×1; neighbours 6 O at 1.94–2.08 Å, 1 V at 2.75 Å
V ×1; neighbours 6 O at 1.80–2.04 Å, 1 V at 2.87 Å
V ×1; neighbours 6 O at 1.94–2.11 Å, 2 V at 2.77–2.87 Å
V ×1; neighbours 6 O at 1.94–2.07 Å, 1 V at 2.76 Å
V ×1; neighbours 6 O at 1.95–2.07 Å, 1 V at 2.74 Å
'''

The Teaching Thief
Taming my Flock of Firsties

Clutter Free Classroom

Clutter-Free Classroom

Peace Love and First Grade

Herding Kats in Kindergarten

Fourth Grade Garden

Think Wonder Teach

Don't forget about my giveaway and all the other fabulous giveaways. 

I think tomorrow I am going to give a rundown of all the giveaways going on this weekend (and then check them off my list as I enter them). To celebrate all of my stuff at my TpT store is 20% off until Monday.

I also just uploaded by Binder Covers and Spine Labels for everything ELA.  There are over 80 binder covers for all things reading, writing, Spelling, phonics, poetry, Daily 5, etc.  They also make great dividers. They are on sale for $3.20 right now.  I am working on making an editable version. 

I have decided to give one set of binder covers away free each day for the rest of the giveaway.  For today I am going to give away my binder covers for ELA to one person who comments.  Go to my TpT store link for the covers and look at what all is included.  Leave me a comment on which covers you think you would use or if there are others you still need.  I will choose a recipient later to send the binder covers.    Make sure you leave me an email address.
Have a great Friday!


  1. That pup is gorgeous... absolutely beautiful!

    I just wanted to stop by and say hi! I found you via Beth Ann's blog, Taming My Flock of Firsties! I love what you do!

    Thanks for everything!

    Miss V's Busy Bees

  2. April, thank you so much for giving me the award! I love your blog! Keep up the good work!

    Ѽ Lori
    Teaching With Love and Laughter

  3. Thanks for the award! I'll blog about it when we get back from the beach. :)
    Christi ツ
    Ms. Fultz’s Corner

  4. Thanks so much for the award!! I love this award because I enjoy reading the random facts about everyone!

    Pencils, Books, and Dirty Looks

  5. April . . . THANK YOU . . . in excited and "oh-so shouty" capitals. You really made my day. It is so nice to know you and your ideas are valued. Loved your post today. It cracked me up . . . especially the part about your cat. Mine does the same thing to me in the morning. Hugs to you!!!

    Kelley Dolling
    Teacher Idea Factory

  6. Absolutely! I love your blog! Thanks for all that you share! :)
    Learning Is Something to Treasure

  7. Thanks so much for the nomination! What an honor!! Love your blog!!!


  8. Thanks so much for the award! Insert my happy dance:) I love your blog by the way!!

    The Resourceful Apple

  9. So... I am late on the draw, because I only found your site recently! Some searches for our pirate theme lead me to you! You have some super and fun ideas, and I am finding myself clicking page after page; not sure if I'll ever be able to click "back" all the way to where I started!!
    Thanks for sharing!
    Karen, 4th grade teacher in Central NY
